State of California Employment Training Panel

Frequently Asked Questions

1. When can I begin training workers?

2. Can a training agreement be revised after training has started?

3. What if the workers to be trained are covered under a union agreement?

4. What is the minimum wage employers are required to pay workers after completing training and an employment retention period?

5. How are training reimbursement costs determined?

6. How will my company be reimbursed for training costs?

7. How can my company earn the total amount of funds specified in the training agreement?

8. What is the paperwork requirement for ETP training projects?

9. What type of assistance can I expect from ETP staff?

10. What if a contractor does not have staff available to provide project development and/or project management of the training project?

11. What should a contractor consider when seeking a consultant or subcontractor to provide project development and/or project management?

12. I'm an unemployed individual looking for a job. Can ETP direct me?

1. When can I begin training workers?

After you submit an application for training funds, the application will be developed into a training agreement for Panel approval. You can begin training as soon as your training agreement is approved by the Panel. Generally, this entire process takes two months. For more information on the contracting process please review Getting Started.

2. Can a training agreement be revised after training has started?

Yes. If circumstances arise which affect the delivery of training, ETP staff will work with you to revise your training agreement as necessary.

3. What if the workers to be trained are covered under a union agreement?

The union will need to write a letter stating they support the proposed training.

4. What is the minimum wage employers are required to pay workers after completing training and an employment retention period?

The ETP Minimum wage requirements vary depending on the calendar year, county of employment, and the type of worker (retrainee or new-hire). Health benefits can be added to a workers base wage to meet the minimum wage requirement. For more information on ETP wage requirements please review Trainee Wages.

5. How are training reimbursement costs determined?

The Panel uses a fixed-fee training rate to calculate reimbursement for training costs. The fixed-fee rate is intended to cover a portion of training and administrative costs incurred by a contractor. For more information on the fixed-fee rates, please review Fixed-Fee Rates.

6. How will my company be reimbursed for training costs?

ETP training agreements are performance-based. A company earns funds after a trainee completes training an employment retention period of at least 90 days (trainees must be employed at least 35 hours per week?). To offset training costs, your company may receive "progress payments" as a trainee progresses through training – in lieu of receiving full reimbursement after training/retention. Benchmarks and amounts of progress payments are stipulated in the training agreement.

7. How can my company earn the total amount of funds specified in the training agreement?

Your company may earn all training funds specified for the agreement if it delivers all the training and retains the trainees at the required wage for the entire retention period. ETP has found training projects have greater success if a company is committed to training and provides its own training and contract administration.

8. What is the paperwork requirement for ETP training projects?

Contractors must document the benefit received from Panel funds. Your company will need to document the training received by trainees and retain those training records for ETP review.

9. What type of assistance can I expect from ETP staff?

ETP's goal is to make your contracting experience as simple and successful as possible. ETP staff is available to assist you throughout the contracting process. We will provide you technical assistance to complete your application for funding, develop your training agreement, and monitor your agreement through its term. For additional information, please contact an ETP regional office closest to you.

10. What if a contractor does not have staff available to provide project development and/or project management of the training project?

If your company does not have sufficient staff to provide project development and/or project management, you may consider hiring a consultant or subcontractor to assist you. ETP does not endorse the use of any particular subcontractor or consultant. Contractors are required to inform ETP of their use of a consultant/subcontractor, and subagreements are subject to ETP review and approval.

11. What should a contractor consider when seeking a consultant or subcontractor to provide project development and/or project management?

The contractor is responsible for the training project - regardless of who performs the project development and project management. Carefully consider the following when selecting a consultant/subcontractor:

  • Credentials
  • Expertise/knowledge of your company’s industry.
  • Recognition as an expert in the field by your peers.
  • Experience providing services similar to those needed by your company.
  • Resources available to keep your training project on schedule once it begins.
  • Familiarity with the ETP Program and its requirements.
  • Recent experience providing service to an ETP contractor.
  • Samples of their quality work.
  • Performance in meeting the organizational objectives of prior ETP contractors and whether they would be hired again. Specifically:
    • How responsive was the consultant to the contractor's needs?
    • How would the contractor rate the quality of the services provided?
    • Was the ETP project evaluated after completion, and if so, what was the result?
    • Were adequate resources committed to keeping the contractor's training project on schedule?
    • Was the cost appropriate for the services received?

12. I'm an unemployed individual looking for a job. Can ETP direct me?

The Employment Training Panel funds training programs for California Employers/Contractors. These training programs contain a variety of jobs intended for individuals who meet certain eligibility requirements. For a list of current ETP-funded training programs which may be recruiting unemployed workers, review the Job Training Opportunities List. You may also contact the Employment Development Department, Job Services for information on employment opportunities.

Copy the lines below from the one with "-0.0726" on.

/*
## Reaction thermochemistry (calculated, isolated molecules, 298.15 K, ±0.8 kcal/mol)

reaction: reaction enthalpy (kcal/mol), Gibbs energy of reaction (kcal/mol), log10 K
CCc1ccc2nc(OC)[nH]c2c1 + C = CC + COc1nc2ccc(C)cc2[nH]1: 2.7, 1.4, -1.0
CCc1ccc2nc(OC)[nH]c2c1 + O[N+](=O)[O-] = CCc1cc2[nH]c(OC)nc2cc1[N+](=O)[O-] + O: -29.2, -27.2, 20.0
CCc1ccc2nc(OC)[nH]c2c1 + ClCl = CCc1ccc2nc(OC)[nH]c2c1Cl + Cl: -30.6, -29.9, 21.9
CCc1ccc2nc(OC)[nH]c2c1 + ClCl = COc1nc2ccc(CCCl)cc2[nH]1 + Cl: -29.3, -28.6, 21.0

* * *

Bonds broken and formed (calculated, gas phase, 298.15 K, bond dissociation enthalpies in kcal/mol, machine-learned potential, ±0.5 kcal/mol)

NCC1CCNC1F + [H][H] -> CN + FC1CCCN1
Broken: C-C in NCC1CCNC1F 81.1, H-H in [H][H] 104.1
Formed: C-H in CN 92.7, C-H in FC1CCCN1 98.4
ΔH = 185.2 - 191.1 = -5.9 kcal/mol

NCC1CN1C(F)(F)F + F -> FCC1CN1C(F)(F)F + N
Broken: C-N in NCC1CN1C(F)(F)F 85.4, F-H in F 136.3
Formed: C-F in FCC1CN1C(F)(F)F 109.8, N-H in N 107.2
ΔH = 221.7 - 217.0 = 4.7 kcal/mol

NCC1NCCCN1 + Br -> NBr + CC1NCCCN1
Broken: N-C in NCC1NCCCN1 87.5, Br-H in Br 87.2
Formed: N-Br in NBr 52.1, C-H in CC1NCCCN1 102.6
ΔH = 174.7 - 154.7 = 20.0 kcal/mol

* * *

Geometry and vibrations (calculated, isolated molecules, Å, at the energy minimum):

**C#C[C@@H](C=C)OC/C=C/F, C8H9FO**

Vibrational wavenumbers, cm⁻¹: 38, 53, 93, 103, 148, 173, 226, 246, 304, 330, 377, 450, 545, 569, 632, 646, 675, 691, 837, 897, 941, 958, 968, 996, 1016, 1032, 1121, 1137, 1158, 1170, 1259, 1289, 1317, 1330, 1351, 1371, 1429, 1452, 1520, 1698, 1736, 2170, 2966, 2989, 3045, 3155, 3181, 3201, 3213, 3250, 3461
Zero-point energy: 388 kJ/mol
Entropy at 298.15 K (vibrations below 60 cm^-1 counted as 60): 436.1 J/(mol K)
Rotational constants (GHz): 2.782, 0.533, 0.479

19
C#C[C@@H](C=C)OC/C=C/F
C 2.4653 2.0943 1.3610
H -1.5631 -2.1726 -3.3599
C -1.7739 0.0047 -0.0726
H 1.7120 2.8587 1.4856
C -0.6511 -0.9314 -0.2274
H 0.1193 1.0758 1.3621
C -1.6245 -1.5975 -2.4480
C -2.6812 0.7836 0.0773
F 3.7109 2.5854 1.4098
H 0.7053 -0.5049 1.9042
H 0.2078 -2.2957 -1.6880
H -0.7161 -1.6659 0.5879
O 0.6010 -0.2702 -0.1383
H -2.4897 -0.9660 -2.3037
C 2.2294 0.8045 1.1821
C 0.8385 0.2795 1.1494
H 3.0533 0.1175 1.0490
C -0.6608 -1.6681 -1.5356
H -3.4825 1.4683 0.2052

**C#C[C@@H](C=C)OC/C=C\F, C8H9FO**

Vibrational wavenumbers, cm⁻¹: 24, 35, 84, 115, 150, 182, 237, 264, 303, 356, 449, 522, 564, 604, 640, 661, 680, 686, 790, 905, 938, 952, 959, 983, 1009, 1018, 1042, 1101, 1138, 1172, 1258, 1310, 1317, 1335, 1367, 1381, 1433, 1446, 1510, 1697, 1722, 2168, 2984, 3058, 3117, 3162, 3180, 3196, 3228, 3261, 3462
Zero-point energy: 390 kJ/mol
Entropy at 298.15 K (vibrations below 60 cm^-1 counted as 60): 430.3 J/(mol K)
Rotational constants (GHz): 1.902, 0.857, 0.682

19
C#C[C@@H](C=C)OC/C=C\F
C -1.7407 0.0424 -0.5331
C 0.0191 -0.0681 -2.2298
C 0.3890 0.8234 1.3105
H 2.2805 -0.3103 1.5850
C -2.9254 0.1485 -0.3390
C -0.2906 -0.0965 -0.7592
H -0.6428 0.7283 1.6533
C 1.2226 -0.3159 1.8075
F -0.5385 -1.4735 2.8104
H 0.7887 1.7683 1.6722
H 1.3480 -2.1838 2.8489
H 0.0109 -1.0744 -0.3611
H 1.4250 1.4913 -2.2031
O 0.4354 0.9238 -0.1081
H 1.0684 0.7309 -3.8573
C 0.7593 -1.3545 2.4879
H -0.5281 -0.7910 -2.8214
H -3.9690 0.2466 -0.1705
C 0.8882 0.7646 -2.7932

**C#C[C@@H](C=C)OC/C=C/NC(C)=O, C10H13NO2**
*/

C -1.7739 0.0047 -0.0726
H 1.7120 2.8587 1.4856
C -0.6511 -0.9314 -0.2274
H 0.1193 1.0758 1.3621
C -1.6245 -1.5975 -2.4480
C -2.6812 0.7836 0.0773
F 3.7109 2.5854 1.4098
H 0.7053 -0.5049 1.9042
H 0.2078 -2.2957 -1.6880
H -0.7161 -1.6659 0.5879
O 0.6010 -0.2702 -0.1383
H -2.4897 -0.9660 -2.3037
C 2.2294 0.8045 1.1821
C 0.8385 0.2795 1.1494
H 3.0533 0.1175 1.0490
C -0.6608 -1.6681 -1.5356
H -3.4825 1.4683 0.2052

**C#C[C@@H](C=C)OC/C=C\F, C8H9FO**

Vibrational wavenumbers, cm⁻¹: 24, 35, 84, 115, 150, 182, 237, 264, 303, 356, 449, 522, 564, 604, 640, 661, 680, 686, 790, 905, 938, 952, 959, 983, 1009, 1018, 1042, 1101, 1138, 1172, 1258, 1310, 1317, 1335, 1367, 1381, 1433, 1446, 1510, 1697, 1722, 2168, 2984, 3058, 3117, 3162, 3180, 3196, 3228, 3261, 3462
Zero-point energy: 390 kJ/mol
Entropy at 298.15 K (vibrations below 60 cm^-1 counted as 60): 430.3 J/(mol K)
Rotational constants (GHz): 1.902, 0.857, 0.682

19
C#C[C@@H](C=C)OC/C=C\F
C -1.7407 0.0424 -0.5331
C 0.0191 -0.0681 -2.2298
C 0.3890 0.8234 1.3105
H 2.2805 -0.3103 1.5850
C -2.9254 0.1485 -0.3390
C -0.2906 -0.0965 -0.7592
H -0.6428 0.7283 1.6533
C 1.2226 -0.3159 1.8075
F -0.5385 -1.4735 2.8104
H 0.7887 1.7683 1.6722
H 1.3480 -2.1838 2.8489
H 0.0109 -1.0744 -0.3611
H 1.4250 1.4913 -2.2031
O 0.4354 0.9238 -0.1081
H 1.0684 0.7309 -3.8573
C 0.7593 -1.3545 2.4879
H -0.5281 -0.7910 -2.8214
H -3.9690 0.2466 -0.1705
C 0.8882 0.7646 -2.7932

**C#C[C@@H](C=C)OC/C=C/NC(C)=O, C10H13NO2**